If someone could please watch this game and explain to me what's going on here.
Keep in mind when watching the chat he's a #2 rank diamond player (T).. did he give me a free win? I watched it and how he played, what he said.. and what his actual league/rank is doesn't add up. I tried to message him after the game to ask why he lied but he put me on ignore.. o_O
What follows is simulation data that someone left in the page.
Isomers, computed (gas phase, 298.15 K):

C8H11NS (±0.2 kcal/mol)

| isomer | enthalpy above the lowest of these (kcal/mol) |
| --- | --- |
| C=C[C@H](CC#N)S/C=C\C | 0.0 |
| C=C[C@H](CC#N)S/C=C/C | 0.0 |

C15H18F3N3 (±0.3 kcal/mol)

| isomer | enthalpy above the lowest of these (kcal/mol) |
| --- | --- |
| FC(F)(F)[C@H]1CC[C@H](/C=N/c2ccccn2)[C@H]2CNC[C@@H]21 | 0.0 |
| FC(F)(F)[C@H]1CC[C@H](/C=N/c2ccccn2)[C@@H]2CNC[C@@H]21 | 1.2 |
| FC(F)(F)[C@H]1CC[C@H](/C=N\c2ccccn2)[C@H]2CNC[C@@H]21 | 2.3 |
| FC(F)(F)[C@H]1CC[C@H](/C=N\c2ccccn2)[C@H]2CNC[C@H]21 | 5.7 |

C9H13NO (±0.2 kcal/mol)

| isomer | enthalpy above the lowest of these (kcal/mol) |
| --- | --- |
| CC[C@H]1CC[C@H](CC#N)C1=O | 0.0 |
| CC[C@H]1CC[C@@H](CC#N)C1=O | 0.7 |

C3H8N2O (±0.16 kcal/mol)

| isomer | enthalpy above the lowest of these (kcal/mol) |
| --- | --- |
| NCC/C=N/O | 0.0 |
| NCC/C=N\O | 0.4 |

C11H10FNO3 (±0.7 kcal/mol)

| isomer | enthalpy above the lowest of these (kcal/mol) |
| --- | --- |
| N#CCCOC(=O)OCc1ccc(F)cc1 | 0.0 |
| CC(=O)CC(=O)O/N=C/c1ccc(F)cc1 | 30.8 |
| O=C(C[C@H]1CO1)O/N=C/c1ccc(F)cc1 | 60.2 |

C11H20N2S2 (±0.7 kcal/mol)

| isomer | enthalpy above the lowest of these (kcal/mol) |
| --- | --- |
| C1CC[C@H]2SC[C@@H]3NCNC[C@H]3[C@H]2SC1 | 0.0 |
| CS[C@]1(S)CCC[C@H]1/N=C/[C@@H]1CCNC1 | 10.3 |

C11H17NS (±0.6 kcal/mol)

| isomer | enthalpy above the lowest of these (kcal/mol) |
| --- | --- |
| CSC[C@H](CN)c1ccc(C)cc1 | 0.0 |
| CSC[C@H](N)CCc1ccccc1 | 0.3 |
| CSc1cccc(NCC(C)C)c1 | 0.4 |
| C/N=C(\Cc1cccs1)C(C)(C)C | 13.2 |
| C#C[C@]12NCCC[C@@H]1CCCCS2 | 42.0 |

C7H13N3OS (±0.2 kcal/mol)

| isomer | enthalpy above the lowest of these (kcal/mol) |
| --- | --- |
| N/C(=N\O)[C@]12CCS[C@H]1CCN2 | 0.0 |
| N/C(=N/O)[C@]12CCS[C@H]1CCN2 | 6.0 |
| N/C(=N\O)[C@]12CCS[C@@H]1CCN2 | 13.0 |
| N/C(=N/O)[C@]12CCS[C@@H]1CCN2 | 17.9 |

* * *

Conformers (computed, isolated molecules, atoms numbered as in the SMILES, hydrogens last, machine-learned potential, ±0.004 eV)

OB(O)/C=C\C=N\c1ccncc1:

{"conformer": "1", "shape": "H14-O1-B2-O3 180°; O1-B2-O3-H15 0°; O1-B2-C4-C5 -1°; C4-C5-C6-N7 1°; C6-N7-C8-C9 -44°; hydrogen bond O1-H···N7 1.76 Å", "relative_energy_ev": 0.000}
{"conformer": "2", "shape": "H14-O1-B2-O3 180°; O1-B2-O3-H15 0°; O1-B2-C4-C5 177°; C4-C5-C6-N7 178°; C6-N7-C8-C9 -138°", "relative_energy_ev": 0.124}
{"conformer": "3", "shape": "H14-O1-B2-O3 -178°; O1-B2-O3-H15 -178°; O1-B2-C4-C5 -103°; C4-C5-C6-N7 10°; C6-N7-C8-C9 -43°", "relative_energy_ev": 0.305}
{"conformer": "4", "shape": "H14-O1-B2-O3 -10°; O1-B2-O3-H15 8°; O1-B2-C4-C5 -87°; C4-C5-C6-N7 -8°; C6-N7-C8-C9 -49°", "relative_energy_ev": 0.368}
{"conformer": "5", "shape": "H14-O1-B2-O3 -10°; O1-B2-O3-H15 7°; O1-B2-C4-C5 -83°; C4-C5-C6-N7 -12°; C6-N7-C8-C9 -50°", "relative_energy_ev": 0.369}

NS(=O)(=O)[C@]12CCS[C@@H]1CC[C@H](Cl)C2:

{"conformer": "1", "shape": "H15-N1-S2-O3 -34°; N1-S2-C5-C6 40°", "relative_energy_ev": 0.000}
{"conformer": "2", "shape": "H15-N1-S2-O3 151°; N1-S2-C5-C6 -93°; S2 on C5 axial; C6 on C5 equatorial; S8 on C9 equatorial; Cl13 on C12 axial", "relative_energy_ev": 0.002}
{"conformer": "3", "shape": "H15-N1-S2-O3 -1°; N1-S2-C5-C6 -68°", "relative_energy_ev": 0.046}

CNC(C)(C)C[P@](C)c1c[nH]cn1:

{"conformer": "1", "shape": "C1-N2-C3-C4 67°; N2-C3-C6-P7 62°; C3-C6-P7-C8 -169°; C6-P7-C9-C10 -137°", "relative_energy_ev": 0.000}
{"conformer": "2", "shape": "C1-N2-C3-C4 63°; N2-C3-C6-P7 -176°; C3-C6-P7-C8 -171°; C6-P7-C9-C10 -138°", "relative_energy_ev": 0.024}
The page goes on here.
I'm not sure what you are asking, but I have some general advice for you. The first and foremost way you will get better is to focus on macro and your economy. I watched the replay, and you only had about half the workers you should have had on minerals. You want about 2.5 scv's for each patch. This will help every other aspect of your game as you will have much more to work with.
Also, about the guy being diamond, I cannot verify that, but he did play quite a bit better, so I'm not sure why you were matched up.
First up ZvT You should see the wall he makes (hint: he does in fact wall one of the entrances to his main on Delta Quadrant)
Second: ZvZ, hes the first diamond I played, he made a spire...but still only sent out lings. I know I sort of wrecked his econ, but still humorous to see him just keep making lings.
If anyone has the time to do so, please point out my flaws. Here is a replay showing me vs Very Hard Terran AI (sorry, replay sites won't let me upload a game vs AI). Whenever I go quick match 1v1, I get destroyed.
[url blocked]
Also on Youtube: (all of the other parts on on my channel or related videos)
PS: Also, I'm looking for a clan. Not one of those huge, multiplatform clans with over 100 members. I'm looking for a relatively small clan with medium-skill members where every voice matters.
I downloaded and watched your replay. I will type in things here as I watch it.
-First mistake is putting on two extractors at the same time. Don't do this. It is worse for Zerg since you will lose a drone for that extra extractor. Saturate the first gas before you make the second gas.
-You waited way too long to use your gas. Your first 100 gas should either go to zergling speed or to upgrade lair (or for roaches).
-You made zerglings but forgot zergling speed (you had the gas). Zerglings are worthless until they get the speed upgrade.
-You make all these spine crawlers, but when enemy comes, you send your zerglings to the enemy out of range of the spine crawlers. Keep your zerglings near your spine crawlers if you are playing defensively. (Your zerglings died very easily also because they had no speed upgrade.)
-You expanded strangely. You had three drones expand at once (two drones made extractors). Don't do that with the extractors during early game. Only make extractors when you are ready to put in three drones. The reason why is because each extractor made is like someone killing a drone.
-It is OK with your first queen to do spawn larva. Just be sure that once the queen has enough energy to make a creep tumor so you can connect your expansion and main base.
-You let your money get very high as you were focusing on microing the mutalisks. You had 1000 minerals at one point. You got supply blocked at 52/52. You could just make a ton of overlords and keep making zerglings to save on gas (once you get your expo up, try to saturate it ASAP with drones since your mutas were keeping the computer busy).
-With mass mutalisks, consider upgrading their weapon damage. It is well worth it in the long run.
-You hotkeyed your mass mutalisks to '1'. That is fine and good. But you should hotkey your hatcheries and maybe your queens (although I don't). This way you can pump out drones or zerglings while you micro your mutas.
-The reason why you won was because of the AI's poor pathing (AI gets confused when its mineral line is attacked).
Here is my advice concerning your replay:
-Do not make two extractors at once. Only make one at once and be ready to put drones in it when it finishes. An extractor just sitting there, which is what happens when you make two at the same time, is a drone that could have been harvesting all this time.
-Get zergling speed ASAP. Then upgrade to lair ASAP once you have the next 100 gas. If you make an extractor when the spawning pool is being made, you should be ready to upgrade zergling speed when the spawning pool is done or soon after.
-If you have spine crawlers, let the enemy attack them and keep your zerglings in the back. Use your zerglings once your spine crawlers are engaged. Zerglings will move very fast on the creep and when they have speed. (In the game, the zerglings auto attacked because you left them in the front. The spine crawlers you made never attacked once.)
-The zergling to mutalisk build is extremely vulnerable early in the game. I used to go roaches into mutalisks. Roaches do not take up much gas, reapers cannot easily kill them, they kill marines pretty fast, and they can stop a zealot rush. (Zealots are extremely good against spine crawlers and zerglings.)
-If you iron out your early build order, you'll be set. You did great with the mutalisks.
Check out all the replays from Go4SC2 #30 here in the RTS-Sanctuary Tournament Replays Section. While you're there, make sure you download the latest replays from IEM!
ZvP. That was the first non-terran I played today (in 10 games) and obviously I was very happy to play a matchup that simply is more fun to play. The game was just very nice overall. Much action involved. Please watch and rate!
On August 18 2010 20:29 ea1thy wrote: z-atndarkforce-vs-t-ntt-lost-temple-08-18-2010 OMG! That is freaking amazing struggle between top players! Watch how it transits from one unit combo to another, having strong air mixes to the end! 00:31:31 - aTnDarKFoRcE to ALL: whats your supply :Dß 00:31:34 - NTT to ALL: 133
00:31:39 - aTnDarKFoRcE to ALL: mined out?
00:31:45 - NTT to ALL: i got money
00:32:13 - aTnDarKFoRcE to ALL: you really wanna play it out =/? 00:32:16 - NTT to ALL: yep
00:32:21 - NTT to ALL: cuz i think u can't win 00:32:23 - NTT to ALL: but i'd like to see u try 00:32:24 - aTnDarKFoRcE to ALL: k
00:32:52 - aTnDarKFoRcE to ALL: pretty sure
00:33:00 - aTnDarKFoRcE to ALL: that i can 00:33:04 - NTT to ALL: i hope so MUST SEE!
Fungal growth is completely broken and seeker missiles are useless. I guess that's the lesson from that game.
Seeker missiles are useless? I guess you didn't see when just a couple of them vaporized about 50 hydras in two seconds. And how is Fungal growth broken? If anything is broken it's how a 100 food Terran can delay the game for an hour... Anyway awesome replay.
I don't know if it was already shown here, but as for my ROTW it was definitely HasuObs vs Goody game 2 of Competo Cup. Sadly, there's only VODS on Youtube. But wooow, nice game!
There are more parts, 4 to be exact. You should really not miss this map. Remembered it just now as HasuObs played a quite good game vs DIMAGA!